Input:
Vibrations, computed (gas phase, harmonic):

NS(=O)(=O)[C@@H]1NC[C@@H]2C[C@@H](NNCO)CC[C@H]2N1, C9H21N5O3S:

Vibrational wavenumbers, cm⁻¹: 24, 39, 56, 71, 95, 109, 114, 170, 185, 214, 224, 239, 268, 298, 303, 313, 337, 368, 384, 407, 435, 442, 470, 481, 513, 523, 526, 569, 582, 601, 629, 705, 740, 762, 778, 805, 826, 854, 876, 889, 911, 921, 954, 979, 990, 1012, 1035, 1051, 1068, 1083, 1102, 1114, 1128, 1132, 1147, 1154, 1166, 1185, 1192, 1204, 1208, 1246, 1262, 1284, 1287, 1303, 1319, 1329, 1339, 1352, 1356, 1378, 1391, 1392, 1395, 1399, 1403, 1416, 1419, 1425, 1484, 1489, 1492, 1494, 1501, 1505, 1506, 1509, 1520, 1594, 2988, 3011, 3020, 3027, 3040, 3053, 3060, 3064, 3066, 3073, 3079, 3093, 3114, 3133, 3485, 3490, 3515, 3531, 3533, 3648, 3830
Zero-point energy: 212.4 kcal/mol
Entropy at 298.15 K (vibrations below 60 cm^-1 counted as 60): 566.5 J/(mol K)
Rotational constants (GHz): 0.797, 0.177, 0.169

NS(=O)(=O)[C@@H]1NC[C@@H]2C[C@H](NNCO)CC[C@@H]2N1, C9H21N5O3S:

Vibrational wavenumbers, cm⁻¹: 18, 45, 52, 75, 93, 111, 119, 151, 178, 193, 226, 234, 271, 277, 329, 336, 355, 375, 385, 406, 420, 438, 473, 494, 504, 537, 559, 578, 601, 616, 617, 697, 784, 787, 815, 832, 843, 869, 902, 905, 920, 943, 955, 978, 994, 1029, 1035, 1039, 1059, 1065, 1087, 1106, 1119, 1123, 1142, 1150, 1162, 1181, 1188, 1197, 1213, 1242, 1256, 1269, 1279, 1291, 1308, 1319, 1343, 1347, 1364, 1375, 1379, 1388, 1389, 1395, 1398, 1403, 1414, 1419, 1473, 1482, 1491, 1492, 1497, 1503, 1505, 1509, 1537, 1586, 2937, 2956, 2983, 3015, 3033, 3038, 3048, 3051, 3067, 3077, 3091, 3098, 3104, 3135, 3454, 3472, 3492, 3510, 3547, 3665, 3834
Zero-point energy: 212.2 kcal/mol
Entropy at 298.15 K (vibrations below 60 cm^-1 counted as 60): 566.3 J/(mol K)
Rotational constants (GHz): 0.619, 0.196, 0.176

To do:
Starting at the line with "[C@@H]2N1, C9H21N5O3S:", write out the rest of the lines further up.

Result:
NS(=O)(=O)[C@@H]1NC[C@@H]2C[C@H](NNCO)CC[C@@H]2N1, C9H21N5O3S:

Vibrational wavenumbers, cm⁻¹: 18, 45, 52, 75, 93, 111, 119, 151, 178, 193, 226, 234, 271, 277, 329, 336, 355, 375, 385, 406, 420, 438, 473, 494, 504, 537, 559, 578, 601, 616, 617, 697, 784, 787, 815, 832, 843, 869, 902, 905, 920, 943, 955, 978, 994, 1029, 1035, 1039, 1059, 1065, 1087, 1106, 1119, 1123, 1142, 1150, 1162, 1181, 1188, 1197, 1213, 1242, 1256, 1269, 1279, 1291, 1308, 1319, 1343, 1347, 1364, 1375, 1379, 1388, 1389, 1395, 1398, 1403, 1414, 1419, 1473, 1482, 1491, 1492, 1497, 1503, 1505, 1509, 1537, 1586, 2937, 2956, 2983, 3015, 3033, 3038, 3048, 3051, 3067, 3077, 3091, 3098, 3104, 3135, 3454, 3472, 3492, 3510, 3547, 3665, 3834
Zero-point energy: 212.2 kcal/mol
Entropy at 298.15 K (vibrations below 60 cm^-1 counted as 60): 566.3 J/(mol K)
Rotational constants (GHz): 0.619, 0.196, 0.176

Letter to anyone who has ever taken an oath of office

This letter is to anyone, past or present at any level of government, of any party, who has ever received a letter saying to vote or act with a Christian heart.  It is also to anyone, past or present at any level of government, of any party, who has never received a letter saying to vote or act with a Christian heart.  It is to everyone who has ever taken an oath for office.  It is for judges and justices, from lowest to highest level.

Most of you took an oath of office that said the following or something similar:  “I, your name, do solemnly swear that I will support and defend the Constitution of the United States against all enemies, foreign and domestic, that I will bear true faith and allegiance to the same, that I take this obligation freely, without any mental reservation or purpose of evasion, and that I will well and faithfully discharge the duties of the office on which I am about to enter.  So help me God.”

You know what is shown in the Bible about taking oaths, pledges, vows.  In case you have forgotten, take time now to read some relevant Bible verses.  (Numbers 30: 2, Numbers 30: 3- 15, Deuteronomy 24: 17, James 5: 12, Matthew 5: 33 – 37, Numbers 30: 2, Matthew 23: 23,).

You pledged in my name that oath that you would seek my help in making decisions. If you meant that, if it is in your heart to do right, you will pay attention to what I want you to do. (Senator Romney demonstrated voting true to his heart during the impeachment trial.  He stayed true to the oath taken before me to exercise impartial justice.) If you didn’t mean what you swore to, you should not have sworn it.  Your words and actions show those who cannot see what is in your heart whether you are staying true to your promise or not.  Just know that I, God, sees all, hears all, knows all.  There will come a time when you have to pay a price for your infidelities.

What does God ask of you?  It is stated clearly in the book of Micah : 8:  “He has shown you, O man, what is good; and what does the Lord require of you, but to do justly, to love mercy, and to walk humbly with your God?”

This is not the Republican or Democrat way, it is God’s way. Justice, mercy, humility, fairness, honesty, integrity, truth are to be on display by word and deed.  Having a Christian heart means some movement toward the middle on everyone’s part, some balance toward the SON’s way. Show that you are on God’s side by seeking to do good for as many of the people as is possible, all the time and do so humbly in a just, merciful, and fair way, using truths as your guide.  Reconcile differences for the good of all.

Some good things to live by are the Golden Rule that says we should do unto others as you would have them do to you.  A twist on this says to Do to others as though you are the others. 

Another good quote — John Wesley — that is one to heed, “Do all the good you can, by all the means you can, in all the ways you can, in all the places you can, at all the times you can, to all the people you can, as long as ever you can.”  Take notice that it says all the people, not just the ones who think like you, look like you.  You don’t always do the Golden Rule part or the do good for all part.  I know because I see all, hear all, know all.  You may fool others, even yourself, but you can never fool me.

You promised to defend the Constitution against all enemies both foreign and domestic.  You have been challenged during these trying times in this area.  There are both foreign (Russia, China, Iran, North Korea) and domestic (White supremacists, armed militia groups, sovereign citizens groups, and religious terrorists) groups and individuals at work, some in plain sight—accepted and praised because they appear to be helping establish law and order. They are not deserving of acceptance or praise.  They certainly are not deserving of laws passed that help them push their ways.  They do not need judges and justices giving support to their ways.

FACT:  There are right-wing and left-wing extremist groups, however, most attacks, as reported by reliable sources and as observed, in US are from right-wing extremists targeting abortion clinics, religious institutions, and individuals because of religion, race, sexual orientation, ethnicity, political views.  White supremacy is the ‘most persistent and lethal’ terror threat in the United States, according to the Department of Homeland Security.  They usually are heavily armed, often display flags, and show their support of QAnon conspiracy theories.

Any leader who accepts help from one of these groups is complicit to their actions and should be held accountable according to the oath taken. Leaders have called these groups “very fine people”, “very responsible, they’ve been treated a little bit rough” while at the same time calling Black Lives Matter and other protesters “thugs,” “anarchists,” “Disgraceful, never seen anything like it.”  It has been falsely claims that all the violence is being done by left-wing actors, falsely claimed that Biden wants to defund police.  Dictators have been praised and leaders of allied countries attacked.  All who have made any of these claims are guilty and any who have taken up for any of these groups or for any of the members who have acted on behalf of these groups are complicit.   

When you took the oath of office, you stated that you had no intention of evading your duties.  Actions and words from far too many of you have too often shown otherwise.  If it is easy for ones with eyes and ears open to the truth to behold your evasions, think how much easier it is for me – God — who knows what is in your heart.

You have turned blind eyes and deaf ears to the immigration situations.  Families have been torn apart and children locked in cages at the border.  It was happening in 2020 – over 5,500 children separated from families, and as of 2024, despite all efforts, not all children had been reunited with family.   Migrant families are still being targeted. Young people, the Dreamers, who have known no homeland other than the United States have been left in limbo, not knowing whether they might be deported, lose access to education and to work visas.  It is in your power and is an obligation to right wrongs.  Failure to do so is a broken oath.

Quality public education is a right.  In recent years there have been many attempts to destroy it. Public money given to private schools, religious schools (which are often fronts for white supremacist schools), charter schools, or used for vouchers do harm to public education. Suggestion:  forget about tax credits for those who donate to nonprofit scholarship funds.  Forget about using money meant for public education for anything other than public education.  It is in your power to right wrongs. Failure to do so is a broken promise.

Our schools are not protected.  The number of school shootings has been staggering yet little has been done about the problem.   The answer far too often is to put more guns into the hands of citizens.  This has led to more shootings and has also given more power to white supremacists and individuals prone to take part in militant groups. Gun sales have skyrocketed in recent years and especially so during and since the coronavirus day. Armed action against others (your neighbors as meant in the Bible) has been encouraged and the call answered.  It is in your power to right wrongs.  Failure to do so is a broken oath.

Health of our citizens should be your concern, but your actions have shown you do not care that many are without insurance. Since the Affordable Care Act came into being, there has been efforts to do away with it, yet no alternatives were offered.  Getting rid of it while offering nothing in return is not a viable option.  If it is dismantled, millions of Americans will be left without health insurance.  The pandemic was poorly handled at the beginning.  It was hard to recover.  Many needless lives were lost.  As if that isn’t enough damage to be done, Medicaid has been under attack in many Republican states, hurting the most vulnerable – low-income families with children, pregnant women, and the elderly.  Social Security, food aid has been targeted.  Have you forgotten that I have asked you to feed the hungry?   Have you forgotten your pledge to all people, not just selected ones?   It is in your power to right wrongs.  Failure to do so is broken pledge.

Much of the harm to education and health has been caused by tax cuts, especially hard hit were states such as Kansas and Missouri that cut taxes on the wealthy.  Plain and simple:  If you cut taxes, you have less revenue to provide needed services.  Thousands of lives could have been saved by the coronavirus if the response had been handled in a responsible manner – one that showed as much concern for human lives as it showed for the economy. One that was a humane approach rather than a clinging-to-politics approach.  Those of you who had the power and the obligation to respond with a Christian heart and failed that obligation, broke your solemn pledge.  

It is long past time to begin, but begin you must, to vote with a Christian heart.  The darkness must disappear from the way this country treats We the People.  Let it begin with helping the most vulnerable.  May that be just the starting point to showing justice, mercy, honesty, truth, integrity, compassion, fairness, humility.  You made the pledge, now show that you mean what you pledged.  Failure to do so means a broken pledge.

“And, do you know why you — you here applies to all mentioned –government servants, those in extremist groups, foreign dictators, media personalities, those who own guns with the intent to use them to cause harm and those who sell the guns, those who knowingly tell lies, QAnon conspiracy theorists, those responsible for the children taken at the border, all who have stood by and said nothing as unjust acts were performed, who let others try to desecrate the Constitution, the nation’s laws, the environment, innocents yet said nothing, who wished for yourself what you did not want for others or, worse yet, wished for yourself what you fought to keep others from having, and ones, especially religious leaders and ones who had great influence over others, who supported any of the above with votes or any other way  — are being given this chance to have a change of heart, this chance to right wrongs?  You are being given a chance to have a change of heart because you are loved you, you are my precious children, created in my image.  i want those created in my image to show by words and actions that you are following the example of Jesus, for that’s my way – like Son, like Father.  

I AM wanting to save souls, show that you want that, too.

Softly and tenderly calling you to obey your oaths,

 I AM the one who has heard your oaths, your promises

I want you to say what you mean and mean what you say.

And never forget the promise to love and serve me that many of you have made…

                     God, your loving Heavenly Father

Upcoming: Letter to Rush Limbaugh